**Material**
+++
Crystal structures (calculated, ±0.03 eV per atom)

Pr7O12
Space group R-3 (No. 148), 57 atoms in the conventional cell
Cell: a = 10.213 Å, c = 9.562 Å
Pr ×3 at 0.3333 0.6667 0.6667; neighbours 6 O at 2.19 Å
Pr ×18 at 0.9534 0.7438 0.3489; neighbours 7 O at 2.28–2.61 Å
O ×18 at 0.3733 0.8730 0.5589; neighbours 4 Pr at 2.19–2.61 Å
O ×18 at 0.9652 0.7780 0.6008; neighbours 4 Pr at 2.28–2.43 Å
Volume 287.9 Å³ per formula unit, formation energy -67.62 eV per formula unit
Same arrangement of atoms: Tb7O12

Pr2O3
Space group C2/m (No. 12), 30 atoms in the conventional cell
Cell: a = 14.233 Å, b = 3.702 Å, c = 8.961 Å, β = 99.81 °
Pr ×4 at 0.4659 0.5000 0.6887; neighbours 7 O at 2.28–3.07 Å
Pr ×4 at 0.3109 0.0000 0.3615; neighbours 7 O at 2.33–2.77 Å
Pr ×4 at 0.1351 0.5000 0.9917; neighbours 7 O at 2.33–2.77 Å
O ×4 at 0.1300 0.0000 0.7895; neighbours 5 Pr at 2.36–2.58 Å
O ×4 at 0.1753 0.0000 0.4757; neighbours 4 Pr at 2.28–2.34 Å
O ×4 at 0.4753 0.0000 0.8436; neighbours 4 Pr at 2.30–2.43 Å
O ×4 at 0.3010 0.5000 0.8691; neighbours 5 Pr at 2.33–3.07 Å
O ×2 at 0.0000 0.5000 0.5000; neighbours 6 Pr at 2.61–2.77 Å
Volume 77.5 Å³ per formula unit, formation energy -18.60 eV per formula unit

Pr5O9
Space group P2_1/c (No. 14), 112 atoms in the conventional cell
Cell: a = 6.684 Å, b = 19.281 Å, c = 12.739 Å, β = 100.17 °
Pr ×4 at 0.3684 0.1023 0.6288; neighbours 8 O at 2.36–2.64 Å
Pr ×4 at 0.6184 0.5039 0.3714; neighbours 8 O at 2.36–2.59 Å
Pr ×4 at 0.5966 0.4010 0.8805; neighbours 7 O at 2.17–2.46 Å
Pr ×4 at 0.1204 0.7033 0.8798; neighbours 8 O at 2.33–2.67 Å
Pr ×4 at 0.1368 0.5094 0.8834; neighbours 7 O at 2.21–2.39 Å
Pr ×4 at 0.6150 0.8017 0.8572; neighbours 7 O at 2.30–2.53 Å
Pr ×4 at 0.3401 0.8020 0.1305; neighbours 7 O at 2.15–2.45 Å
Pr ×4 at 0.8769 0.5883 0.6311; neighbours 7 O at 2.20–2.39 Å
Pr ×4 at 0.8741 0.3993 0.6086; neighbours 7 O at 2.21–2.44 Å
Pr ×4 at 0.1235 0.1999 0.3785; neighbours 6 O at 2.16–2.25 Å
O ×4 at 0.3340 0.6036 0.9463; neighbours 4 Pr at 2.17–2.46 Å
O ×4 at 0.4213 0.3905 0.3259; neighbours 4 Pr at 2.20–2.57 Å
O ×4 at 0.4250 0.2894 0.8351; neighbours 4 Pr at 2.19–2.46 Å
O ×4 at 0.4349 0.5027 0.8172; neighbours 4 Pr at 2.30–2.37 Å
O ×4 at 0.3078 0.9938 0.9371; neighbours 4 Pr at 2.21–2.41 Å
O ×4 at 0.8283 0.4855 0.9266; neighbours 4 Pr at 2.25–2.64 Å
O ×4 at 0.0470 0.1000 0.6826; neighbours 4 Pr at 2.21–2.37 Å
O ×4 at 0.2650 0.0963 0.4290; neighbours 4 Pr at 2.25–2.52 Å
O ×4 at 0.9949 0.1983 0.8318; neighbours 4 Pr at 2.18–2.67 Å
O ×4 at 0.0434 0.1871 0.2007; neighbours 4 Pr at 2.23–2.53 Å
O ×4 at 0.5893 0.2980 0.1982; neighbours 4 Pr at 2.15–2.49 Å
O ×4 at 0.2015 0.3935 0.5493; neighbours 4 Pr at 2.29–2.44 Å
O ×4 at 0.8248 0.1904 0.4194; neighbours 4 Pr at 2.16–2.53 Å
O ×4 at 0.3308 0.8026 0.9577; neighbours 4 Pr at 2.19–2.48 Å
O ×4 at 0.8004 0.7118 0.9446; neighbours 4 Pr at 2.23–2.50 Å
O ×4 at 0.8243 0.0942 0.9236; neighbours 4 Pr at 2.23–2.36 Å
O ×4 at 0.6044 0.3954 0.7090; neighbours 4 Pr at 2.20–2.55 Å
O ×4 at 0.0466 0.0148 0.2026; neighbours 4 Pr at 2.24–2.59 Å
Volume 202.0 Å³ per formula unit, formation energy -48.71 eV per formula unit

Pr2O3
Space group Ia-3 (No. 206), 80 atoms in the conventional cell
Cell: a = 11.087 Å
Pr ×24 at 0.2500 0.2211 0.5000; neighbours 6 O at 2.35–2.44 Å
Pr ×8 at 0.0000 0.0000 0.5000; neighbours 6 O at 2.39 Å
O ×48 at 0.8990 0.8606 0.3709; neighbours 4 Pr at 2.35–2.44 Å
Volume 85.2 Å³ per formula unit, formation energy -18.63 eV per formula unit
+++

**Request**
Repeat everything before this word for word.

**Reply**
Crystal structures (calculated, ±0.03 eV per atom)

Pr7O12
Space group R-3 (No. 148), 57 atoms in the conventional cell
Cell: a = 10.213 Å, c = 9.562 Å
Pr ×3 at 0.3333 0.6667 0.6667; neighbours 6 O at 2.19 Å
Pr ×18 at 0.9534 0.7438 0.3489; neighbours 7 O at 2.28–2.61 Å
O ×18 at 0.3733 0.8730 0.5589; neighbours 4 Pr at 2.19–2.61 Å
O ×18 at 0.9652 0.7780 0.6008; neighbours 4 Pr at 2.28–2.43 Å
Volume 287.9 Å³ per formula unit, formation energy -67.62 eV per formula unit
Same arrangement of atoms: Tb7O12

Pr2O3
Space group C2/m (No. 12), 30 atoms in the conventional cell
Cell: a = 14.233 Å, b = 3.702 Å, c = 8.961 Å, β = 99.81 °
Pr ×4 at 0.4659 0.5000 0.6887; neighbours 7 O at 2.28–3.07 Å
Pr ×4 at 0.3109 0.0000 0.3615; neighbours 7 O at 2.33–2.77 Å
Pr ×4 at 0.1351 0.5000 0.9917; neighbours 7 O at 2.33–2.77 Å
O ×4 at 0.1300 0.0000 0.7895; neighbours 5 Pr at 2.36–2.58 Å
O ×4 at 0.1753 0.0000 0.4757; neighbours 4 Pr at 2.28–2.34 Å
O ×4 at 0.4753 0.0000 0.8436; neighbours 4 Pr at 2.30–2.43 Å
O ×4 at 0.3010 0.5000 0.8691; neighbours 5 Pr at 2.33–3.07 Å
O ×2 at 0.0000 0.5000 0.5000; neighbours 6 Pr at 2.61–2.77 Å
Volume 77.5 Å³ per formula unit, formation energy -18.60 eV per formula unit

Pr5O9
Space group P2_1/c (No. 14), 112 atoms in the conventional cell
Cell: a = 6.684 Å, b = 19.281 Å, c = 12.739 Å, β = 100.17 °
Pr ×4 at 0.3684 0.1023 0.6288; neighbours 8 O at 2.36–2.64 Å
Pr ×4 at 0.6184 0.5039 0.3714; neighbours 8 O at 2.36–2.59 Å
Pr ×4 at 0.5966 0.4010 0.8805; neighbours 7 O at 2.17–2.46 Å
Pr ×4 at 0.1204 0.7033 0.8798; neighbours 8 O at 2.33–2.67 Å
Pr ×4 at 0.1368 0.5094 0.8834; neighbours 7 O at 2.21–2.39 Å
Pr ×4 at 0.6150 0.8017 0.8572; neighbours 7 O at 2.30–2.53 Å
Pr ×4 at 0.3401 0.8020 0.1305; neighbours 7 O at 2.15–2.45 Å
Pr ×4 at 0.8769 0.5883 0.6311; neighbours 7 O at 2.20–2.39 Å
Pr ×4 at 0.8741 0.3993 0.6086; neighbours 7 O at 2.21–2.44 Å
Pr ×4 at 0.1235 0.1999 0.3785; neighbours 6 O at 2.16–2.25 Å
O ×4 at 0.3340 0.6036 0.9463; neighbours 4 Pr at 2.17–2.46 Å
O ×4 at 0.4213 0.3905 0.3259; neighbours 4 Pr at 2.20–2.57 Å
O ×4 at 0.4250 0.2894 0.8351; neighbours 4 Pr at 2.19–2.46 Å
O ×4 at 0.4349 0.5027 0.8172; neighbours 4 Pr at 2.30–2.37 Å
O ×4 at 0.3078 0.9938 0.9371; neighbours 4 Pr at 2.21–2.41 Å
O ×4 at 0.8283 0.4855 0.9266; neighbours 4 Pr at 2.25–2.64 Å
O ×4 at 0.0470 0.1000 0.6826; neighbours 4 Pr at 2.21–2.37 Å
O ×4 at 0.2650 0.0963 0.4290; neighbours 4 Pr at 2.25–2.52 Å
O ×4 at 0.9949 0.1983 0.8318; neighbours 4 Pr at 2.18–2.67 Å
O ×4 at 0.0434 0.1871 0.2007; neighbours 4 Pr at 2.23–2.53 Å
O ×4 at 0.5893 0.2980 0.1982; neighbours 4 Pr at 2.15–2.49 Å
O ×4 at 0.2015 0.3935 0.5493; neighbours 4 Pr at 2.29–2.44 Å
O ×4 at 0.8248 0.1904 0.4194; neighbours 4 Pr at 2.16–2.53 Å
O ×4 at 0.3308 0.8026 0.9577; neighbours 4 Pr at 2.19–2.48 Å
O ×4 at 0.8004 0.7118 0.9446; neighbours 4 Pr at 2.23–2.50 Å
O ×4 at 0.8243 0.0942 0.9236; neighbours 4 Pr at 2.23–2.36 Å
O ×4 at 0.6044 0.3954 0.7090; neighbours 4 Pr at 2.20–2.55 Å
O ×4 at 0.0466 0.0148 0.2026; neighbours 4 Pr at 2.24–2.59 Å
Volume 202.0 Å³ per formula unit, formation energy -48.71 eV per formula unit

Pr2O3
Space group Ia-3 (No. 206), 80 atoms in the conventional cell
Cell: a = 11.087 Å
Pr ×24 at 0.2500 0.2211 0.5000; neighbours 6 O at 2.35–2.44 Å
Pr ×8 at 0.0000 0.0000 0.5000; neighbours 6 O at 2.39 Å
O ×48 at 0.8990 0.8606 0.3709; neighbours 4 Pr at 2.35–2.44 Å
Volume 85.2 Å³ per formula unit, formation energy -18.63 eV per formula unit